[Data]
'''
Relaxed crystal structures (calculated, ±0.05 eV/atom)

### NaHg3
Space group Fm-3m (No. 225), 16 atoms in the conventional cell
Cell: a = 7.105 Å
Na ×4 at 0.0000 0.5000 0.5000; neighbours 14 Hg at 3.08–3.55 Å
Hg ×8 at 0.2500 0.7500 0.7500; neighbours 4 Hg at 3.08 Å, 4 Na at 3.08 Å
Hg ×4 at 0.0000 0.5000 0.0000; neighbours 8 Hg at 3.08 Å, 6 Na at 3.55 Å
Volume 89.7 Å³ per formula unit, formation energy -0.200 eV/atom

### NaHg3
Space group P6_3/mmc (No. 194), 8 atoms in the conventional cell
Cell: a = 6.423 Å, c = 5.041 Å
Na ×2 at 0.6667 0.3333 0.2500; neighbours 12 Hg at 3.13–3.21 Å
Hg ×6 at 0.8333 0.1667 0.7500; neighbours 4 Na at 3.13–3.21 Å, 8 Hg at 3.13–3.21 Å
Volume 90.1 Å³ per formula unit, formation energy -0.207 eV/atom

### Na3Hg2
Space group P4_2/mnm (No. 136), 20 atoms in the conventional cell
Cell: a = 8.363 Å, c = 7.697 Å
Na ×4 at 0.5000 0.0000 0.2500; neighbours 4 Hg at 3.33 Å, 10 Na at 3.56–3.85 Å
Na ×4 at 0.6411 0.6411 0.0000; neighbours 6 Hg at 3.13–3.26 Å, 9 Na at 3.34–3.93 Å
Na ×4 at 0.7934 0.2066 0.0000; neighbours 6 Hg at 3.10–3.22 Å, 8 Na at 3.56–3.93 Å
Hg ×8 at 0.8745 0.8745 0.1912; neighbours 2 Hg at 2.94–2.97 Å, 8 Na at 3.10–3.33 Å
Volume 134.6 Å³ per formula unit, formation energy -0.215 eV/atom

### Na9Hg
Space group P1 (No. 1), 10 atoms in the conventional cell
Cell: a = 6.563 Å, b = 6.629 Å, c = 9.380 Å, α = 83.50 °, β = 77.26 °, γ = 60.51 °
Na ×1 at 0.8153 0.0495 0.3302; neighbours 1 Hg at 3.16 Å, 10 Na at 3.84–4.08 Å
Na ×1 at 0.3295 0.0515 0.7307; neighbours 1 Hg at 3.19 Å, 11 Na at 3.42–4.08 Å
Na ×1 at 0.6804 0.3651 0.7246; neighbours 1 Hg at 3.18 Å, 11 Na at 3.44–4.14 Å
Na ×1 at 0.4620 0.7113 0.4091; neighbours 12 Na at 3.63–3.90 Å
Na ×1 at 0.3507 0.5922 0.0627; neighbours 2 Hg at 3.11–3.69 Å, 10 Na at 3.32–4.15 Å
Na ×1 at 0.4330 0.0494 0.0730; neighbours 2 Hg at 3.10–3.66 Å, 9 Na at 3.34–4.14 Å
Na ×1 at 0.1218 0.3841 0.4095; neighbours 12 Na at 3.63–3.90 Å
Na ×1 at 0.8956 0.5066 0.0564; neighbours 2 Hg at 3.12–3.64 Å, 10 Na at 3.32–4.06 Å
Na ×1 at 0.9929 0.7432 0.7190; neighbours 1 Hg at 3.19 Å, 11 Na at 3.44–4.15 Å
Hg ×1 at 0.9187 0.0472 0.9849; neighbours 10 Na at 3.10–3.69 Å
Volume 346.4 Å³ per formula unit, formation energy -0.030 eV/atom

### NaHg2
Space group P6/mmm (No. 191), 3 atoms in the conventional cell
Cell: a = 4.989 Å, c = 3.201 Å
Na ×1 at 0.0000 0.0000 0.0000; neighbours 2 Na at 3.20 Å, 12 Hg at 3.30 Å
Hg ×2 at 0.6667 0.3333 0.5000; neighbours 5 Hg at 2.88–3.20 Å, 6 Na at 3.30 Å
Volume 69.0 Å³ per formula unit, formation energy -0.263 eV/atom

### NaNdHg2
Space group Fm-3m (No. 225), 16 atoms in the conventional cell
Cell: a = 7.323 Å
Na ×4 at 0.5000 0.5000 0.5000; neighbours 8 Hg at 3.17 Å, 6 Nd at 3.66 Å
Nd ×4 at 0.0000 0.0000 0.0000; neighbours 8 Hg at 3.17 Å, 6 Na at 3.66 Å
Hg ×8 at 0.7500 0.2500 0.7500; neighbours 4 Nd at 3.17 Å, 4 Na at 3.17 Å
Volume 98.2 Å³ per formula unit, formation energy -0.451 eV/atom

### Na2HgO2
Space group I4/mmm (No. 139), 10 atoms in the conventional cell
Cell: a = 3.386 Å, c = 13.265 Å
Na ×4 at 0.0000 0.0000 0.6774; neighbours 5 O at 2.31–2.43 Å
Hg ×2 at 0.5000 0.5000 0.5000; neighbours 2 O at 1.97 Å
O ×4 at 0.0000 0.0000 0.8518; neighbours 1 Hg at 1.97 Å, 5 Na at 2.31–2.43 Å
Volume 76.1 Å³ per formula unit, formation energy -1.256 eV/atom

### NaHgPO4
Space group Cmcm (No. 63), 28 atoms in the conventional cell
Cell: a = 5.834 Å, b = 9.319 Å, c = 6.416 Å
Na ×4 at 0.0000 0.0000 0.0000; neighbours 6 O at 2.35–2.41 Å
'''

[Task]
Copy the lines before this from the one with "5.834 Å," on.

[Answer]
Cell: a = 5.834 Å, b = 9.319 Å, c = 6.416 Å
Na ×4 at 0.0000 0.0000 0.0000; neighbours 6 O at 2.35–2.41 Å